**To do**
Keep only the lines further on with "per".

**Input**
~~~
# Crystal structures (calculated, machine-learned potential, ±0.03 eV/atom)

Li8Ni7Fe3O20
Space group P2/m (No. 10), 38 atoms in the conventional cell
Cell: a = 5.082 Å, b = 2.835 Å, c = 23.543 Å, β = 93.52 °
Li ×1 at 0.0000 0.5000 0.5000
Li ×1 at 0.0000 0.0000 0.0000
Li ×2 at 0.1968 0.0000 0.6006
Li ×2 at 0.3902 0.5000 0.6983
Li ×2 at 0.3840 0.0000 0.1933
Fe ×2 at 0.3006 0.5000 0.3961
Fe ×1 at 0.5000 0.0000 0.5000
Ni ×2 at 0.0961 0.0000 0.2967
Ni ×2 at 0.1053 0.5000 0.8022
Ni ×2 at 0.3064 0.0000 0.9015
Ni ×1 at 0.5000 0.5000 0.0000
O ×2 at 0.0307 0.5000 0.6547
O ×2 at 0.0224 0.0000 0.1558
O ×2 at 0.1678 0.0000 0.4476
O ×2 at 0.2028 0.5000 0.2460
O ×2 at 0.2041 0.5000 0.9496
O ×2 at 0.3638 0.5000 0.5500
O ×2 at 0.2424 0.0000 0.7589
O ×2 at 0.4437 0.0000 0.3476
O ×2 at 0.3654 0.0000 0.0416
O ×2 at 0.4052 0.5000 0.8524
Volume 338.6 Å³ per formula unit, formation energy -1.567 eV/atom

Li3Ni2FeO6
Space group C2/m (No. 12), 24 atoms in the conventional cell
Cell: a = 12.934 Å, b = 2.817 Å, c = 5.747 Å, β = 102.99 °
Li ×2 at 0.0000 0.5000 0.0000
Li ×4 at 0.8330 0.0000 0.6736
Fe ×2 at 0.0000 0.5000 0.5000
Ni ×4 at 0.6660 0.5000 0.8356
O ×4 at 0.8350 0.5000 0.3902
O ×4 at 0.5019 0.5000 0.2612
O ×4 at 0.6694 0.0000 0.0584
Volume 102.0 Å³ per formula unit, formation energy -1.675 eV/atom

* * *

# Crystal structures (±3 kJ/mol per atom)

Li3Ni3FeO8
Space group Cmc2_1 (No. 36), 60 atoms in the conventional cell
Cell: a = 5.651 Å, b = 9.778 Å, c = 9.197 Å
Li ×8 at 0.2452 0.5903 0.4461
Li ×4 at 0.0000 0.8388 0.4488
Fe ×4 at 0.0000 0.6589 0.9899
Ni ×8 at 0.2462 0.5841 0.7136
Ni ×4 at 0.0000 0.8309 0.7152
O ×4 at 0.0000 0.9933 0.3150
O ×8 at 0.2491 0.5771 0.0899
O ×4 at 0.0000 0.5126 0.8530
O ×4 at 0.0000 0.6602 0.6078
O ×8 at 0.2255 0.7329 0.8514
O ×4 at 0.0000 0.1739 0.5834
Volume 127.0 Å³ per formula unit, formation energy -2127 kJ/mol

Li4Ni5Fe3O16
Space group Cm (No. 8), 56 atoms in the conventional cell
Cell: a = 9.743 Å, b = 5.591 Å, c = 9.329 Å, β = 90.29 °
Li ×2 at 0.3322 0.0000 0.1100
Li ×2 at 0.0040 0.0000 0.0028
Li ×2 at 0.0009 0.0000 0.5021
Li ×2 at 0.1655 0.5000 0.6071
Fe ×4 at 0.4166 0.2462 0.7860
Fe ×2 at 0.3314 0.5000 0.2860
Ni ×2 at 0.3323 0.0000 0.5093
Ni ×2 at 0.1693 0.0000 0.7848
Ni ×2 at 0.1663 0.5000 0.0122
Ni ×4 at 0.0841 0.7469 0.2851
O ×4 at 0.4187 0.2619 0.3937
O ×2 at 0.4829 0.0000 0.6689
O ×2 at 0.3312 0.0000 0.8917
O ×2 at 0.0024 0.0000 0.6887
O ×2 at 0.0010 0.0000 0.1897
O ×4 at 0.2596 0.2252 0.6683
O ×2 at 0.3417 0.5000 0.8938
O ×2 at 0.1582 0.0000 0.3964
O ×4 at 0.2414 0.7242 0.1695
O ×2 at 0.1652 0.5000 0.3892
O ×4 at 0.0791 0.7584 0.8938
O ×2 at 0.0170 0.5000 0.1669
Volume 254.1 Å³ per formula unit, formation energy -3776 kJ/mol

Li4NiFe5O12
Space group C2 (No. 5), 44 atoms in the conventional cell
Cell: a = 5.122 Å, b = 8.557 Å, c = 10.022 Å, β = 100.43 °
Li ×4 at 0.7487 0.6686 0.2403
Li ×4 at 0.7332 0.3286 0.2400
Fe ×2 at 0.0000 0.6678 0.5000
Fe ×2 at 0.0000 0.6648 0.0000
Fe ×2 at 0.0000 0.3348 0.0000
Fe ×2 at 0.0000 0.3359 0.5000
Fe ×2 at 0.0000 0.0017 0.5000
Ni ×2 at 0.0000 0.0005 0.0000
O ×4 at 0.1032 0.1856 0.8889
O ×4 at 0.6945 0.3223 0.6046
O ×4 at 0.7257 0.6705 0.6039
O ×4 at 0.7989 0.5073 0.3919
O ×4 at 0.1045 0.8146 0.8903
O ×4 at 0.1194 0.4999 0.9008
Volume 216.0 Å³ per formula unit, formation energy -3485 kJ/mol
~~~

**Result**
Volume 338.6 Å³ per formula unit, formation energy -1.567 eV/atom
Volume 102.0 Å³ per formula unit, formation energy -1.675 eV/atom
# Crystal structures (±3 kJ/mol per atom)
Volume 127.0 Å³ per formula unit, formation energy -2127 kJ/mol
Volume 254.1 Å³ per formula unit, formation energy -3776 kJ/mol
Volume 216.0 Å³ per formula unit, formation energy -3485 kJ/mol